Page 11 of Royally Matched
“Amelia. Decorum,” Mummy warns.
“Are you ready, Sofia?” Father asks, and right on cue, my nerves turn up a notch.
“As ready as I’ll ever be, I suppose.” I dart a furtive glance around the room. It really is filled with men, all of them here to meet me, only I don’t see it as quite as wonderful as Max would if the room were filled with women. To me, it’s all rather daunting.
Good thing I’ve already worked out who I want.
“Remember, my darling, this evening is for you and you alone.” Father places an arm around my waist and says quietly, “Is your Lord Strozzi here?”
Heat claims my cheeks. “He’s not my Lord Strozzi, Father.”
His smile crinkles the skin around his eyes. “Not yet perhaps, my dear. But soon enough.”
“Ronan said he RSVPed, so I believe so.”
“Good, good. Now, we must circulate, as must you all. You in particular, my dear,” he says to me. “All of this is for you, after all.”
I do my best not to feel daunted. I fail. “Yes, Father.”
“Good luck, darling,” Mummy says before she and our father wander away, greeting guests.
Alex rubs his hands together. “Right, Sofe. Let’s get you meeting some of these potential husbands, shall we?” He collects a glass of champagne from a passing waiter’s tray and offers it to me.
“No, thanks. I want to keep a clear head tonight,” I say.
“Dutch courage?”
I look down at the glass before I sweep it up and take a hasty sip. The bubbles instantly tickle my nose, the liquid warming me as it slides down my throat.
Alex winks at me. “The Dutch have always been good with courage. Shall we start saying hello to this sea of men?”
“That’s what I’m here for, I suppose.”
I must look utterly terrified because Alex says, “Have another sip.” Which I do. Rather a large one, actually, draining the glass.
If Alex notices, he doesn’t say a word.
“How about those two over there?” He gestures at a couple of men, both of them tall with wide shoulders. They’re laughing about something and look approachable enough. I suppose I need to start somewhere, and I haven’t seen Enzo Revera yet.
My eyes land on the taller of the two men. He has dark blonde hair that’s longer and scruffier than the others, and his suit—far too small for him—strains at the seams, with sleeves and pants ending awkwardly short. His skin is tanned from the sun and he’s in possession of one of those square jaws heroes in movies always seem to have. Altogether he looks like he could do with a shave and a jolly good haircut, as far as I can see. He’s altogether too rough and… manly. Yes, that’s the word. He’s awfullymanly.
-- a table of results --
/*
Relaxed crystal structures (computed, ±0.03 eV per atom)

### LiCr2S4
Space group Pnma (No. 62), 28 atoms in the conventional cell
Cell: a = 10.834 Å, b = 3.430 Å, c = 12.292 Å
Li ×4 at 0.2395 0.7500 0.3292; neighbours 7 S at 2.72–2.84 Å
Cr ×4 at 0.0547 0.7500 0.1160; neighbours 6 S at 2.33–2.39 Å
Cr ×4 at 0.0905 0.7500 0.5961; neighbours 6 S at 2.31–2.41 Å
S ×4 at 0.0345 0.2500 0.7114; neighbours 3 Cr at 2.31–2.33 Å, 1 Li at 2.84 Å
S ×4 at 0.0908 0.7500 0.9275; neighbours 3 Cr at 2.35–2.39 Å, 2 Li at 2.79 Å
S ×4 at 0.1209 0.2500 0.4655; neighbours 3 Cr at 2.37–2.41 Å, 2 Li at 2.72 Å
S ×4 at 0.1994 0.2500 0.1615; neighbours 3 Cr at 2.39–2.41 Å, 2 Li at 2.72 Å
Volume 114.2 Å³ per formula unit, formation energy -6.37 eV per formula unit

---

### LiCr2S4
Space group Pmn2_1 (No. 31), 28 atoms in the conventional cell
Cell: a = 6.730 Å, b = 5.865 Å, c = 11.999 Å
Li ×2 at 0.5000 0.6960 0.9990; neighbours 6 S at 2.46–2.61 Å
Li ×2 at 0.5000 0.3316 0.5042; neighbours 6 S at 2.54–2.61 Å
Cr ×2 at 0.5000 0.3389 0.7541; neighbours 6 S at 2.36–2.39 Å
Cr ×2 at 0.5000 0.6540 0.2532; neighbours 6 S at 2.35–2.39 Å
Cr ×4 at 0.7668 0.8271 0.7460; neighbours 6 S at 2.33–2.41 Å
S ×4 at 0.7517 0.1700 0.6405; neighbours 3 Cr at 2.38 Å, 2 Li at 2.51–2.54 Å
S ×4 at 0.2509 0.4942 0.3665; neighbours 3 Cr at 2.35–2.38 Å, 2 Li at 2.54–2.57 Å
S ×2 at 0.5000 0.9907 0.8530; neighbours 3 Cr at 2.36–2.41 Å, 1 Li at 2.46 Å
S ×2 at 0.5000 0.3377 0.1277; neighbours 3 Cr at 2.33–2.39 Å, 1 Li at 2.61 Å
S ×2 at 0.5000 0.6701 0.6400; neighbours 3 Cr at 2.38 Å, 1 Li at 2.57 Å
S ×2 at 0.5000 0.9936 0.3627; neighbours 3 Cr at 2.35–2.39 Å, 1 Li at 2.61 Å
Volume 118.4 Å³ per formula unit, formation energy -6.63 eV per formula unit

Relaxed crystal structures (±0.7 kcal/mol per atom)

### Li5CrS4
Space group Immm (No. 71), 20 atoms in the conventional cell
Cell: a = 3.681 Å, b = 6.709 Å, c = 12.925 Å
Li ×8 at 0.5000 0.2825 0.6781; neighbours 4 S at 2.31–2.48 Å
Li ×2 at 0.0000 0.0000 0.5000; neighbours 4 S at 2.51 Å
Cr ×2 at 0.0000 0.5000 0.5000; neighbours 6 S at 2.47–2.56 Å
S ×4 at 0.0000 0.2448 0.0000; neighbours 4 Li at 2.31–2.51 Å, 2 Cr at 2.47 Å
S ×4 at 0.0000 0.5000 0.6977; neighbours 6 Li at 2.36–2.48 Å, 1 Cr at 2.56 Å
Volume 159.6 Å³ per formula unit, formation energy -302 kcal/mol

---

### Li8CrS6
Space group P6_3cm (No. 185), 30 atoms in the conventional cell
Cell: a = 6.786 Å, c = 13.170 Å
Li ×6 at 0.6828 0.6828 0.2650; neighbours 4 S at 2.40–2.50 Å
Li ×6 at 0.6243 0.6243 0.6311; neighbours 4 S at 2.41–2.60 Å
Li ×4 at 0.6667 0.3333 0.9026; neighbours 4 S at 2.44 Å
Cr ×2 at 0.0000 0.0000 0.4986; neighbours 4 S at 2.18–2.24 Å
S ×6 at 0.6932 0.6932 0.4506; neighbours 1 Cr at 2.18 Å, 4 Li at 2.42–2.45 Å
S ×4 at 0.6667 0.3333 0.7167; neighbours 7 Li at 2.40–2.45 Å
S ×2 at 0.0000 0.0000 0.6683; neighbours 1 Cr at 2.24 Å, 6 Li at 2.50–2.60 Å
Volume 262.6 Å³ per formula unit, formation energy -453 kcal/mol

---

### LiCrS2
Space group P-3m1 (No. 164), 4 atoms in the conventional cell
Cell: a = 3.456 Å, c = 5.958 Å
Li ×1 at 0.0000 0.0000 0.0000; neighbours 6 S at 2.58 Å
Cr ×1 at 0.0000 0.0000 0.5000; neighbours 6 S at 2.41 Å
S ×2 at 0.6667 0.3333 0.2742; neighbours 3 Cr at 2.41 Å, 3 Li at 2.58 Å
Volume 61.6 Å³ per formula unit, formation energy -114 kcal/mol

---

### LiCr2S4
Space group Fd-3m (No. 227), 56 atoms in the conventional cell, origin choice 2
Cell: a = 9.890 Å
Li ×8 at 0.8750 0.3750 0.3750; neighbours 4 S at 2.31 Å
*/
The page goes on here.
Without warning, I feel a spark of attraction for him, my lizard brain activating, telling me, “He attractive man: together we make baby.”
I send that part of my brain packing, it’s little lizard suitcase in hand, off to the desert where it belongs. I need someone who’s polished and well-groomed, not this rugged, disheveled version in stark juxtaposition to the palace’s refined elegance.
I steal another look at him. He’s laughing at something the other man is saying, but when his eyes land on mine, his features immediately drop, as though he’s been caught by the teacher talking in class.
I suppress a smile. “I’ve got this, Alex. Go and enjoy your fiancée.”
“Are you sure?”
“Absolutely,” I say with more confidence than I feel. Before I can change my mind, I step over to the men and say, “Good evening, gentlemen.”
The shorter one nudges his companion, Mr. Disheveled Manliness—because right now, I can’t think of a better way to describe this man before me.Mr. Disheveled Manliness. Yes. Definitely.
“Your Royal Highness,” the shorter one says, bending into a bow, and I can’t help but study the bald patch at the crown on his head, mainly because it’s right in front of myface and the light from the chandelier bounces off of it. “It is an absolute pleasure to meet you.”
“It’s a pleasure to meet you, too,” I reply, holding my hand delicately in front of me, just as I was taught, smiling benevolently.